In this period several news media have been the target of harassment by pro-government sectors and deceitful actions in which it is presumed that public officials have participated.
In mid-2015 the newspapers La Prensa Gráfica and El Diario de Hoy were the target of a series of dishonest cloning of their Web sites – and
____________
## Calculated conformers (isolated molecules, atoms numbered as in the SMILES, hydrogens last, machine-learned potential, ±0.1 kcal/mol)

### CC#C[C@@H]1C[C@H]1CC#N

{"conformer": "1", "shape": "C5-C6-C7-C8 34°", "relative_energy_kcal_per_mol": 0.00}
{"conformer": "2", "shape": "C5-C6-C7-C8 -83°", "relative_energy_kcal_per_mol": 0.42}
{"conformer": "3", "shape": "C5-C6-C7-C8 154°", "relative_energy_kcal_per_mol": 0.63}

### CC#C[C@@H]1C[C@H]1CC(=O)O

{"conformer": "1", "shape": "C5-C6-C7-C8 -86°; C6-C7-C8-O9 -7°; C7-C8-O10-H20 179°", "relative_energy_kcal_per_mol": 0.00}
{"conformer": "2", "shape": "C5-C6-C7-C8 -76°; C6-C7-C8-O9 109°; C7-C8-O10-H20 178°", "relative_energy_kcal_per_mol": 0.21}
{"conformer": "3", "shape": "C5-C6-C7-C8 148°; C6-C7-C8-O9 -114°; C7-C8-O10-H20 -178°", "relative_energy_kcal_per_mol": 0.24}
{"conformer": "4", "shape": "C5-C6-C7-C8 157°; C6-C7-C8-O9 10°; C7-C8-O10-H20 -179°", "relative_energy_kcal_per_mol": 0.24}
{"conformer": "5", "shape": "C5-C6-C7-C8 36°; C6-C7-C8-O9 1°; C7-C8-O10-H20 -180°", "relative_energy_kcal_per_mol": 1.03}
____________
The Federal Attorney General's Office began an investigation and in November raided the offices of the company where apparently those attacks were hatched. Then one of the persons allegedly involved was arrested.
On April 5 the Criminal Chamber of Santa Tecla, a high court, backed criminal proceedings against one of those involved, programmer Ricardo Andrés Ortiz Lara, regarded as one of the perpetrators of the attack on La Prensa Gráfica. The preliminary hearing will be held in August.
The piece is interrupted here by a table of results:
<<<
Computed tautomeric equilibria (isolated molecules, 298.15 K, ±0.4 kcal/mol)

{"tautomer_a": "C#CCOC=CO", "tautomer_b": "C#CCOCC=O", "delta_h_a_to_b_kcal_per_mol": -5.1, "delta_g_a_to_b_kcal_per_mol": -4.9}
{"tautomer_a": "CC(C)(C=O)CC(=N)O", "tautomer_b": "CC(C)(C=O)CC(N)=O", "delta_h_a_to_b_kcal_per_mol": -13.2, "delta_g_a_to_b_kcal_per_mol": -13.3}
{"tautomer_a": "CC(C)(C=O)C=C(N)O", "tautomer_b": "CC(C)(C=O)CC(N)=O", "delta_h_a_to_b_kcal_per_mol": -21.7, "delta_g_a_to_b_kcal_per_mol": -22.3}
{"tautomer_a": "CCC=C(S)OC", "tautomer_b": "CCCC(=S)OC", "delta_h_a_to_b_kcal_per_mol": -14.4, "delta_g_a_to_b_kcal_per_mol": -13.5}
{"tautomer_a": "OC(O)=C1CCSCC1", "tautomer_b": "O=C(O)C1CCSCC1", "delta_h_a_to_b_kcal_per_mol": -25.2, "delta_g_a_to_b_kcal_per_mol": -24.6}
{"tautomer_a": "O=CC1=CCC(=S)C=C1", "tautomer_b": "O=Cc1ccc(S)cc1", "delta_h_a_to_b_kcal_per_mol": -24.8, "delta_g_a_to_b_kcal_per_mol": -24.7}
{"tautomer_a": "O=CC1C=CC(=S)C=C1", "tautomer_b": "O=Cc1ccc(S)cc1", "delta_h_a_to_b_kcal_per_mol": -28.1, "delta_g_a_to_b_kcal_per_mol": -27.9}
{"tautomer_a": "OC=C1C=CC(=S)C=C1", "tautomer_b": "O=Cc1ccc(S)cc1", "delta_h_a_to_b_kcal_per_mol": -21.1, "delta_g_a_to_b_kcal_per_mol": -21.6}
{"tautomer_a": "CC(=CO)CS", "tautomer_b": "CC(C=O)CS", "delta_h_a_to_b_kcal_per_mol": -7.2, "delta_g_a_to_b_kcal_per_mol": -6.4}
>>>
(end of the data)
Suspicion of the participation in the case of San Salvador Mayor Nayib Bukele continues open. One of the defendants, Sofía Medina, is Bukele's communications manager and confidant. New expert opinions are awaited. Of the five defendants four are on conditional release and one of them, José Carlos Navarro, known in the digital world as @Payasosingracia (@Unfunnyclown), continues with his open attacks on La Prensa Gráfica through social media.
The information found in the equipment during the raid shows how the attacks were concocted and the cloning carried out. It was proposed in addition to suspend the two Web sites for six hours.
The San Salvador mayor organized a rally outside the Federal Attorney General's office, where he publicly called on his supporters not to buy La Prensa Gráfica and El Diario de Hoy. He distributed t-shirts with allusive wording that he himself wore, along with several leaders of the government party.
There has been another kind of harassment and discrediting of the two media outlets by pro-government people who used public entities for this purpose.
Journalists with various media have to face all kinds of risks and endanger their lives in covering events in communities ravaged by gangs.
On March 10 journalist Nicolás Humberto García, 23, was murdered in the city of Tacuba, Ahuachapán province, in the west of the country.
According to the authorities alleged gangsters intercepted and attacked García as he was heading to the community radio station where he worked. Police and city officials have been airtight on the case. The investigation is continuing.
The text is interrupted here by calculated results:
/*
**Reaction energies (calculated, gas phase, 298.15 K, from a machine-learned potential, ±0.6 kcal/mol)**

| reaction | ΔH (kcal/mol) | ΔG (kcal/mol) |
| --- | --- | --- |
| O=C(CCl)COO + O → O=C(CO)COO + Cl | 2.3 | 2.8 |
| O=C(CCl)COO + CN → CN=C(CCl)COO + O | -2.4 | -1.1 |
| O=C(CCl)COO + [H][H] → OOCC(O)CCl | -18.5 | -10.2 |
| O=C(CCl)COO + O → OOCC(O)(O)CCl | -7.4 | 4.2 |
| O=C(CCl)C[N+](=O)[O-] + ClCl → O=C(C[N+](=O)[O-])C(Cl)Cl + Cl | -23.7 | -23.1 |
| O=C(CCl)C[N+](=O)[O-] + C#N → N#CC(O)(CCl)C[N+](=O)[O-] | -13.1 | -1.2 |
| O=C(CCl)C[N+](=O)[O-] + [H][H] → O=[N+]([O-])CC(O)CCl | -22.4 | -13.1 |
| O=C(CCl)C[N+](=O)[O-] + ClCl → O=C(CCl)C(Cl)[N+](=O)[O-] + Cl | -21.7 | -20.9 |
| O=C(CF)CC1CC1 + [H][H] → OC(CF)CC1CC1 | -17.7 | -8.4 |
| O=C(CF)CC1CC1 + O → OC(O)(CF)CC1CC1 | -8.0 | 4.5 |
| O=C(CF)CC1CC1 + CO → COC(O)(CF)CC1CC1 | -11.1 | 2.9 |
| O=C(CF)CC1CC1 + ClCl → O=C(CC1CC1)C(F)Cl + Cl | -28.6 | -27.7 |

-----

# Reaction enthalpies from bond strengths (computed, gas phase, 298.15 K, bond dissociation enthalpies in kJ/mol, ±2 kJ/mol)

CCCC=Cc1cccc(N(C)C)c1 + BrBr → CCCC=CBr + CN(C)c1cccc(Br)c1; broken C-C in CCCC=Cc1cccc(N(C)C)c1 486.1, Br-Br in BrBr 192.5; formed C-Br in CCCC=CBr 339.3, C-Br in CN(C)c1cccc(Br)c1 344.4; ΔH 678.6 - 683.7 = -5.1 kJ/mol

CCCC=Cc1cccc(O)c1 + Cl → CCCCl + C=Cc1cccc(O)c1; broken C-C in CCCC=Cc1cccc(O)c1 421.3, Cl-H in Cl 431.1; formed C-Cl in CCCCl 356.2, C-H in C=Cc1cccc(O)c1 463.5; ΔH 852.4 - 819.7 = 32.7 kJ/mol
*/
The government insists on questioning the media, which it accuses of feeding the perception of an increase in violence, while the police and the Attorney General's Office refuse to provide information on murders. According to data gathered by the media an average of 24 people died in the first three months of the year, the product of violent crimes.
In another incident the El Salvadorean Media Network reported that on February 10 National Civil Police agents seized a camera from one of the teams covering a traffic accident. They then returned it but removed the images. The Police issued a press release apologizing and reiterating its "full respect" for the work of the media.